● Feb. 15 & 21: Savvy Cooperative will host three webinars spotlighting Black-led organizations doing work in treatment areas that affect Black Americans at a substantial rate. The first webinar has passed; two additional webinars will be held on Feb. 15 and Feb. 21. Learn how Savvy Cooperative, a patient-owned cooperative, and other featured organizations are addressing specific challenges that Black individuals may have when getting care or attempting to get care and empowering patients of all backgrounds to be better self-advocates. Find more information here.
● Feb. 27, March 6 & 13: The Real People’s Fund will host a three-part series, “Small Businesses and the City of Oakland — What’s Really Going On & How We Build Better!” on building power to address the deepest needs of the Oakland, CA small business community. Series sessions will be held on three consecutive Mondays: 2/27, 3/6, and 3/13 from 5:30-7:30pm PT. The 2/27 session will be in person, and the 3/6 and 3/13 sessions will be held virtually. Sign up here by February 20th to join the conversation. Sessions are free.
● March 3: Guild member Gowri J. Krishna, Professor of Law, New York Law School and other panelists will present “Representing Immigrant-Owned Businesses” on March 3 at 10am PT/1pm ET for the American Bar Association. This webinar will explore legal aspects of immigrant entrepreneurship and best practices for lawyers representing immigrant-owned businesses. Topics will include the relationship between work authorization and business ownership, minimizing risks to immigrant entrepreneurs, and the use of co-op legal structures for immigrant-owned enterprises. Register here.
● April 2023: SMU's International Centre for Cooperative Management will host "Taking Action on Principle 6," a two-day (virtual) interactive short course in April 2023 to take a deep dive on the topic of Cooperative Principle 6 from diverse perspectives. From the role of associations and federations to business partnerships and supply chains, to the development of new co-operatives. All content and examples will illustrate the benefits of inter-co-operation in strengthening co-operatives, economies, and communities.
● Aug. 20-30: The International Centre for Co-operative Management and the J. Dobrila University of Pula (Croatia) are offering an international cooperative law summer school on August 20-30, 2023 in Pula, Croatia for co-op practitioners and students. It will be taught by international cooperative law expert Hagen Henrÿ and other guest speakers. Courses bridge co-operative law, cooperative identity (ICA 1995), and sustainable development with legal rules and practice. Find more information here.
Community Announcements
● The Solidarity Economy Principles Community of Practice launches March 19th. Principles and practices are outlined at solidarityeconomyprinciples.org. There are no fees. If you are working with cooperatives, land trusts, incubators, or groups interested in solidarity economy, please tell them about this free multilingual peer network. To learn more, register for PeoplesHub’s two upcoming workshops: Introduction to Solidarity Economy Movements, and Liberation Culture.
Community Jobs and Engagements
● Project Equity has a cooperative transition coming up in the state of Georgia. They are looking for references to attorneys with cooperative (preferably worker cooperative) experience who are licensed in Georgia. Please contact Stacey Smith at stacey@project-equity.org and Alicia Ijewere at alicia@project-equity.org.
● Cooperation Buffalo (in Buffalo, NY) is seeking a community-minded, passionate, and creative individual to help us build and support worker cooperatives in Buffalo through relationship building, education, business development, and non-extractive lending. Find the full Cooperative Developer job announcement here.
● Jason Wiener|p.c., a public benefit corporation, a remote-first law firm, with headquarters in Boulder, Colorado, is currently seeking two entrepreneurial paralegals (one of which may be a law clerk) to assist a small group of attorneys who specialize in transactional and corporate work for social enterprise and cooperative business models. Please read the description here and share with anyone interested in applying.
● TakeRoot Justice seeks applicants with 2 to 7 years relevant substantive legal experience for the position of Staff Attorney to join TakeRoot’s Capacity Building practice. More information is available in this job announcement.

Request:
Starting at the line with "N1-C2-C3-C4 87°;", write out the rest of the lines further on.

Material:
+++
Conformers, calculated (isolated molecules, atoms numbered as in the SMILES, hydrogens last, ±0.1 kcal/mol):

NCc1ccc2nn[nH]c2c1SC1(C=O)CCCCC1

conformer: shape | relative energy (kcal/mol)
1: H21-N1-C2-C3 -174°; N1-C2-C3-C4 47°; C10-C11-S12-C13 93°; C11-S12-C13-C14 73°; S12-C13-C14-O15 -107°; S12 on C13 equatorial; C14 on C13 axial | 0.00
2: H21-N1-C2-C3 -178°; N1-C2-C3-C4 88°; C10-C11-S12-C13 72°; C11-S12-C13-C14 -102°; S12-C13-C14-O15 103°; S12 on C13 equatorial; C14 on C13 axial; hydrogen bond N9-H···O15 2.01 Å | 1.06
3: H21-N1-C2-C3 166°; N1-C2-C3-C4 -90°; C10-C11-S12-C13 80°; C11-S12-C13-C14 54°; S12-C13-C14-O15 -108°; S12 on C13 equatorial; C14 on C13 axial | 1.49
4: H21-N1-C2-C3 63°; N1-C2-C3-C4 102°; C10-C11-S12-C13 86°; C11-S12-C13-C14 -49°; S12-C13-C14-O15 -95°; S12 on C13 axial; C14 on C13 equatorial | 1.82
5: H21-N1-C2-C3 -176°; N1-C2-C3-C4 84°; C10-C11-S12-C13 -91°; C11-S12-C13-C14 12°; S12-C13-C14-O15 96°; S12 on C13 equatorial; C14 on C13 axial | 2.72

NCc1cccc(C#CC[C@@H]2COCN2)c1

1: H17-N1-C2-C3 -176°; N1-C2-C3-C4 44°; C9-C10-C11-C12 59° | 0.00
2: H17-N1-C2-C3 -58°; N1-C2-C3-C4 -89°; C9-C10-C11-C12 60° | 0.18
3: H17-N1-C2-C3 57°; N1-C2-C3-C4 -92°; C9-C10-C11-C12 61° | 0.22
4: H17-N1-C2-C3 175°; N1-C2-C3-C4 147°; C9-C10-C11-C12 61° | 0.31
5: H17-N1-C2-C3 58°; N1-C2-C3-C4 86°; C9-C10-C11-C12 61° | 0.34

NCc1cccc(C#Cc2ccc3c(c2)OCC3)c1

1: H20-N1-C2-C3 177°; N1-C2-C3-C4 -38° | 0.00
2: H20-N1-C2-C3 -58°; N1-C2-C3-C4 -84° | 0.03
3: H20-N1-C2-C3 57°; N1-C2-C3-C4 -91° | 0.30
4: H20-N1-C2-C3 -67°; N1-C2-C3-C4 -35° | 0.46
5: H20-N1-C2-C3 176°; N1-C2-C3-C4 144° | 0.80

NCc1cccc(C(=O)Cc2cc(N)ncc2O)c1

1: H20-N1-C2-C3 -180°; N1-C2-C3-C4 124°; C6-C7-C8-O9 16°; C7-C8-C10-C11 64°; C8-C10-C11-C12 64°; hydrogen bond O18-H···N1 1.92 Å | 0.00
2: H20-N1-C2-C3 58°; N1-C2-C3-C4 91°; C6-C7-C8-O9 -10°; C7-C8-C10-C11 95°; C8-C10-C11-C12 -113°; hydrogen bond O18-H···O9 1.84 Å | 2.99
3: H20-N1-C2-C3 -58°; N1-C2-C3-C4 86°; C6-C7-C8-O9 172°; C7-C8-C10-C11 100°; C8-C10-C11-C12 -110°; hydrogen bond O18-H···O9 1.85 Å | 3.25
4: H20-N1-C2-C3 -70°; N1-C2-C3-C4 144°; C6-C7-C8-O9 9°; C7-C8-C10-C11 146°; C8-C10-C11-C12 -117°; hydrogen bond O18-H···O9 1.84 Å | 3.39

NCc1cccc(C(=O)Nc2cccc3nnccc23)n1

1: H22-N1-C2-C3 168°; N1-C2-C3-C4 -21°; C6-C7-C8-O9 0°; C7-C8-N10-C11 -179°; C8-N10-C11-C12 -2°; hydrogen bond N10-H···N21 2.06 Å | 0.00
2: H22-N1-C2-C3 -54°; N1-C2-C3-C4 -119°; C6-C7-C8-O9 2°; C7-C8-N10-C11 -179°; C8-N10-C11-C12 -2°; hydrogen bond N10-H···N21 2.08 Å | 0.46
3: H22-N1-C2-C3 62°; N1-C2-C3-C4 -116°; C6-C7-C8-O9 0°; C7-C8-N10-C11 172°; C8-N10-C11-C12 -122° | 2.43
4: H22-N1-C2-C3 -61°; N1-C2-C3-C4 113°; C6-C7-C8-O9 -4°; C7-C8-N10-C11 171°; C8-N10-C11-C12 -122° | 2.51

NCc1cccc(C(=O)Nc2nc3ccccc3o2)c1

1: H21-N1-C2-C3 -68°; N1-C2-C3-C4 141°; C6-C7-C8-O9 18°; C7-C8-N10-C11 -178°; C8-N10-C11-N12 -168° | 0.00
2: H21-N1-C2-C3 -174°; N1-C2-C3-C4 40°; C6-C7-C8-O9 158°; C7-C8-N10-C11 -180°; C8-N10-C11-N12 165° | 0.30
3: H21-N1-C2-C3 -175°; N1-C2-C3-C4 45°; C6-C7-C8-O9 -20°; C7-C8-N10-C11 179°; C8-N10-C11-N12 165° | 0.52
4: H21-N1-C2-C3 58°; N1-C2-C3-C4 -92°; C6-C7-C8-O9 159°; C7-C8-N10-C11 178°; C8-N10-C11-N12 173° | 0.74
5: H21-N1-C2-C3 -58°; N1-C2-C3-C4 87°; C6-C7-C8-O9 21°; C7-C8-N10-C11 179°; C8-N10-C11-N12 -165° | 0.99


Vibrations, computed (isolated molecules, harmonic)

**O=[N+]([O-])[C@@]12Cc3nnncc3C[C@H]1NCS2, C8H9N5O2S**
+++

Reply:
5: H21-N1-C2-C3 -58°; N1-C2-C3-C4 87°; C6-C7-C8-O9 21°; C7-C8-N10-C11 179°; C8-N10-C11-N12 -165° | 0.99


Vibrations, computed (isolated molecules, harmonic)

**O=[N+]([O-])[C@@]12Cc3nnncc3C[C@H]1NCS2, C8H9N5O2S**